Pivot tables in SQL

Pivot tables are a means to summarise rows of data and to turn them into colums. You may see them referred to as cross-tabulations and some really, really old people can regale you with stories of the mythical proc tabulate.

A small example using python

Suppose we have data that looks like

id direction magnitude
3 left 10
3 right 20
1 right 20
2 left 70

Working in python we can easily change this to

id left right
1   20
2 70  
3 10 20

by using the following code

from collections import OrderedDict #make it look nicer
import pandas as pd

# just making a dictionary containing our stuff to push into pandas
dty = OrderedDict({
  "id": [3, 3, 1, 2],
  "direction": ["left", "right", "right", "left"],
  "mag": [10, 20, 20, 70]

# make it into a dataframe
df = pd.DataFrame(dty)

# and finally, make our pivot table
pdf = df.pivot(index="id", columns="direction", values="mag")

which will output

id  direction  value
 3       left     10
 3      right     20
 1      right     20
 2       left     70

direction  left  right
1           NaN   20.0
2          70.0    NaN
3          10.0   20.0

Unrelated to the piece above, simulation data:
/*
Relaxed crystal structure (calculated, from a machine-learned potential, ±0.05 eV/atom)

FeVH2P2O10
Space group P-1 (No. 2), 16 atoms in the conventional cell
Cell: a = 5.000 Å, b = 5.075 Å, c = 7.176 Å, α = 69.87 °, β = 71.06 °, γ = 89.65 °
V ×1; neighbours 6 O at 1.82–1.89 Å
Fe ×1; neighbours 6 O at 1.94–2.04 Å
P ×2; neighbours 4 O at 1.51–1.56 Å
H ×2; neighbours 1 O at 0.99 Å
O ×2; neighbours 1 H at 0.99 Å, 1 V at 1.89 Å, 1 Fe at 2.04 Å
O ×2; neighbours 1 P at 1.56 Å, 1 V at 1.82 Å
O ×2; neighbours 1 P at 1.54 Å, 1 V at 1.85 Å
O ×2; neighbours 1 P at 1.51 Å, 1 Fe at 2.02 Å
O ×2; neighbours 1 P at 1.51 Å, 1 Fe at 1.94 Å
Volume 160.6 Å³ per formula unit, formation energy -2.043 eV/atom

* * *

Relaxed crystal structures (computed, from a machine-learned potential, ±0.7 kcal/mol per atom)

### KMnO2
Space group P2_1/m (No. 11), 8 atoms in the conventional cell
Cell: a = 5.432 Å, b = 2.889 Å, c = 6.930 Å, β = 93.64 °
K ×2 at 0.7631 0.2500 0.1300; neighbours 6 O at 2.59–2.80 Å
Mn ×2 at 0.2945 0.7500 0.3807; neighbours 5 O at 1.93–2.24 Å
O ×2 at 0.2948 0.2500 0.5654; neighbours 3 Mn at 1.93–2.24 Å, 2 K at 2.59 Å
O ×2 at 0.2609 0.2500 0.1970; neighbours 2 Mn at 1.93 Å, 4 K at 2.68–2.80 Å
Volume 54.3 Å³ per formula unit, formation energy −182 kcal/mol

---

### KMn3O6
Space group C2/c (No. 15), 80 atoms in the conventional cell
Cell: a = 12.997 Å, b = 5.660 Å, c = 15.428 Å, β = 91.87 °
K ×8 at 0.0089 0.6604 0.0996; neighbours 6 O at 2.59–3.08 Å
Mn ×8 at 0.2489 0.6244 0.7502; neighbours 6 O at 1.91–2.24 Å
Mn ×8 at 0.2618 0.6260 0.0809; neighbours 6 O at 1.86–1.94 Å
Mn ×8 at 0.2551 0.1253 0.0814; neighbours 6 O at 1.88–1.94 Å
O ×8 at 0.3150 0.1265 0.3151; neighbours 3 Mn at 1.91 Å, 1 K at 2.61 Å
O ×8 at 0.3173 0.6244 0.3144; neighbours 3 Mn at 1.89–1.92 Å
O ×8 at 0.1636 0.8731 0.3726; neighbours 3 Mn at 1.86–2.24 Å, 1 K at 2.59 Å
O ×8 at 0.1621 0.3798 0.3733; neighbours 3 Mn at 1.87–2.24 Å, 1 K at 2.77 Å
O ×8 at 0.3231 0.8791 0.4716; neighbours 3 Mn at 1.93–1.94 Å, 2 K at 2.94–3.08 Å
O ×8 at 0.3239 0.3723 0.4705; neighbours 3 Mn at 1.91–1.94 Å, 1 K at 2.74 Å
Volume 141.8 Å³ per formula unit, formation energy −452 kcal/mol

---

### KMn4O8
Space group C2/m (No. 12), 26 atoms in the conventional cell
Cell: a = 9.870 Å, b = 5.699 Å, c = 7.209 Å, β = 116.79 °
K ×2 at 0.0000 0.0000 0.5000; neighbours 6 O at 2.76–2.78 Å
Mn ×4 at 0.2500 0.2500 0.0000; neighbours 6 O at 1.91 Å
Mn ×2 at 0.5000 0.5000 0.0000; neighbours 6 O at 1.91 Å
Mn ×2 at 0.5000 0.0000 0.0000; neighbours 6 O at 1.93 Å
O ×4 at 0.7834 0.0000 0.8483; neighbours 3 Mn at 1.91 Å
O ×4 at 0.2818 0.0000 0.8472; neighbours 3 Mn at 1.91–1.93 Å, 1 K at 2.78 Å
O ×8 at 0.5336 0.2517 0.8473; neighbours 3 Mn at 1.91 Å, 1 K at 2.76 Å
Volume 181.0 Å³ per formula unit, formation energy −579 kcal/mol

* * *

# Reactions of solids, 0 K (calculated)

3 ZnTe + 2 LaN ⟶ Zn3N2 + La2Te3   -2 ± 8 kcal/mol
2 Gd2Se3 + 3 ZrBr4 ⟶ 4 GdBr3 + 3 ZrSe2   -92 ± 17 kcal/mol
3 LiI + ScBr3 ⟶ 3 LiBr + ScI3   -2 ± 1.7 kcal/mol
4 YCl3 + 3 HfSe2 ⟶ 2 Y2Se3 + 3 HfCl4   66 ± 17 kcal/mol
3 Ag2O + Sc2Te3 ⟶ 3 Ag2Te + Sc2O3   -293 ± 10 kcal/mol
Ca3N2 + Ga2O3 ⟶ 3 CaO + 2 GaN   -159 ± 8 kcal/mol
2 Ag2Se + ZrS2 ⟶ 2 Ag2S + ZrSe2   21 ± 6 kcal/mol
AlN + LaCl3 ⟶ AlCl3 + LaN   97 ± 5 kcal/mol
3 MgTe + Nd2Se3 ⟶ 3 MgSe + Nd2Te3   -6 ± 8 kcal/mol
Rb2S + ZnCl2 ⟶ 2 RbCl + ZnS   -72 ± 3 kcal/mol


2 BeTe + HfS2 ⟶ 2 BeS + HfTe2   -17 ± 5 kcal/mol
3 MgF2 + 2 AlI3 ⟶ 3 MgI2 + 2 AlF3   -35 ± 3 kcal/mol


MgI2 + SrSe = MgSe + SrI2   -35 ± 14 kJ/mol
*/
-- end --

So it should be easy in SQL right?

Well, no. unless you have MSSQL (it has a built in pivot function).

Let’s knock together a MySQL schema for this example

create database greenindex;
use greenindex;

create table trees (
  pkey int(11) not null auto_increment,
  id int,
  direction varchar(5),
  mag int,
  primary key (pkey)

insert into trees (id, direction, mag) values (3, "left", 10);
insert into trees (id, direction, mag) values (3, "right", 20);
insert into trees (id, direction, mag) values (1, "right", 20);
insert into trees (id, direction, mag) values (2, "left", 70);

What follows is simulation data that someone left in the piece.
~~~
# Crystal structure (calculated, ±5 kJ/mol per atom)

### ScRe2Si3
Space group Fmm2 (No. 42), 96 atoms in the conventional cell
Cell: a = 14.464 Å, b = 19.195 Å, c = 5.163 Å
Sc ×16 at 0.3247 0.6342 0.4887
Re ×16 at 0.1119 0.7024 0.4834
Re ×8 at 0.5000 0.5873 0.2428
Re ×8 at 0.2319 0.0000 0.7184
Si ×16 at 0.1445 0.5753 0.4941
Si ×8 at 0.2500 0.7500 0.2333
Si ×8 at 0.5000 0.8811 0.2471
Si ×8 at 0.0000 0.7094 0.8507
Si ×8 at 0.3912 0.0000 0.9129
Volume 89.6 Å³ per formula unit, formation energy -291 kJ/mol

---

# Sc6ReO12 polymorphs (±7 meV/atom)

A) R-3, 212.7 Å³ per formula unit, energy above the lowest 0 meV/atom
   Sc: 7 O at 2.03–2.66 Å
   Re: 6 O at 1.91 Å
   O: 3 to 4 Sc at 2.03–2.66 Å, 0 to 1 Re at 1.91 Å

B) P-1, 212.9 Å³ per formula unit, energy above the lowest 0 meV/atom
   Sc: 7 O at 2.03–2.77 Å
   Re: 6 O at 1.86–1.95 Å
   O: 3 to 4 Sc at 2.03–2.77 Å, 0 to 1 Re at 1.86–1.95 Å

---

# Sc3Re2Si3 polymorphs (±5 kJ/mol)

A) P1, 137.0 Å³ per formula unit, energy above the lowest 37.0 kJ/mol; a = 5.274 Å, b = 10.061 Å, c = 11.077 Å, α = 80.5 °, β = 76.3 °, γ = 75.0 °
   Sc: 4 to 7 Si at 2.52–3.50 Å, 3 to 5 Re at 2.76–3.95 Å, 6 Sc at 3.15–4.15 Å
   Re: 2 to 6 Si at 2.35–2.69 Å, 5 to 8 Sc at 2.76–3.95 Å, 1 to 3 Re at 2.53–3.38 Å
   Si: 2 to 4 Re at 2.35–2.69 Å, 0 to 2 Si at 2.44–2.66 Å, 4 to 6 Sc at 2.52–3.50 Å

B) C2/c, 134.6 Å³ per formula unit, energy above the lowest 0.0 kJ/mol; a = 19.401 Å, b = 5.232 Å, c = 13.700 Å, β = 129.3 °
   Sc: 5 to 6 Si at 2.73–3.29 Å, 4 to 5 Re at 2.90–3.49 Å, 6 Sc at 3.19–3.95 Å
   Re: 4 Si at 2.38–2.58 Å, 6 to 7 Sc at 2.90–3.49 Å, 2 to 3 Re at 2.62–3.69 Å
   Si: 2 to 4 Re at 2.38–2.58 Å, 0 to 1 Si at 2.54 Å, 5 to 6 Sc at 2.73–3.29 Å

---

# Crystal structure (±0.7 kcal/mol per atom)

Ca2ScReO6
Space group P-1 (No. 2), 20 atoms in the conventional cell
Cell: a = 5.451 Å, b = 5.619 Å, c = 7.756 Å, α = 90.02 °, β = 90.12 °, γ = 90.70 °
Ca ×2 at 0.4889 0.0497 0.7496; neighbours 8 O at 2.33–2.73 Å
Ca ×2 at 0.0173 0.5534 0.7503; neighbours 8 O at 2.34–2.78 Å
Sc ×1 at 0.0000 0.0000 0.0000; neighbours 6 O at 2.08 Å
Sc ×1 at 0.5000 0.5000 0.5000; neighbours 6 O at 2.07–2.09 Å
Re ×1 at 0.0000 0.0000 0.5000; neighbours 6 O at 1.95–1.99 Å
Re ×1 at 0.5000 0.5000 0.0000; neighbours 6 O at 1.95–2.00 Å
O ×2 at 0.5957 0.4721 0.7593; neighbours 1 Re at 1.95 Å, 1 Sc at 2.08 Å, 2 Ca at 2.34–2.44 Å
O ×2 at 0.9063 0.9667 0.7407; neighbours 1 Re at 1.95 Å, 1 Sc at 2.08 Å, 2 Ca at 2.33–2.41 Å
O ×2 at 0.8063 0.7146 0.4467; neighbours 1 Re at 1.95 Å, 1 Sc at 2.09 Å, 3 Ca at 2.36–2.78 Å
O ×2 at 0.2915 0.7992 0.5479; neighbours 1 Re at 1.99 Å, 1 Sc at 2.07 Å, 3 Ca at 2.35–2.73 Å
O ×2 at 0.2118 0.3033 0.9505; neighbours 1 Re at 1.95 Å, 1 Sc at 2.08 Å, 3 Ca at 2.35–2.76 Å
O ×2 at 0.6964 0.2099 0.0492; neighbours 1 Re at 2.00 Å, 1 Sc at 2.08 Å, 3 Ca at 2.36–2.73 Å
Volume 118.8 Å³ per formula unit, formation energy -681 kcal/mol

* * *

Crystal structures (computed, ±0.05 eV/atom)

Mg6CeZn
Space group Pm (No. 6), 8 atoms in the conventional cell
Cell: a = 6.037 Å, b = 4.943 Å, c = 6.577 Å, β = 105.04 °
Ce ×1 at 0.6264 0.5000 0.4085; neighbours 2 Zn at 3.08–3.27 Å, 13 Mg at 3.29–4.26 Å, 2 Ce at 4.94 Å
Mg ×1 at 0.1631 0.5000 0.7977; neighbours 8 Mg at 3.02–3.21 Å, 1 Zn at 3.12 Å, 3 Ce at 3.57–4.26 Å
Mg ×1 at 0.6848 0.5000 0.9243; neighbours 1 Zn at 2.86 Å, 6 Mg at 3.04–3.21 Å, 2 Ce at 3.29–3.32 Å
Mg ×1 at 0.3474 0.0000 0.0880; neighbours 7 Mg at 3.11–3.30 Å, 2 Zn at 3.22 Å, 2 Ce at 3.40 Å
~~~

then we are basically at the point where we can try to create our cross tabulation.

create table pivot as
select id,
sum(if(direction="left", mag, null)) as leftmag,
sum(if(direction="right", mag, null)) as rightmag
from trees group by id;

select * from pivot;

which gives us (shock horror):

mysql> select * from pivot;
| id   | leftmag | rightmag |
|    1 |    NULL |       20 |
|    2 |      70 |     NULL |
|    3 |      10 |       20 |
3 rows in set (0.00 sec)

So we basically have to write an if statement for all of our different columns and name them all?


Luckily in this example there are only 3 columns in the output so we can get by with it not being utterly terrible.

Now, the real issue comes if we want to run this in an on-demand fashion. And actually, I don’t have the solution right now. Any takers to show me the way?

